Given.
# Relaxed crystal structures (computed, ±0.05 eV/atom)

### CSeCl3F3
Space group Pbca (No. 61), 128 atoms in the conventional cell
Cell: a = 7.327 Å, b = 19.064 Å, c = 18.102 Å
C ×8 at 0.8401 0.9345 0.9022; neighbours 3 F at 1.31 Å, 1 Se at 2.09 Å
C ×8 at 0.6370 0.7033 0.9160; neighbours 3 F at 1.31 Å, 1 Se at 2.09 Å
Se ×8 at 0.9032 0.4338 0.8416; neighbours 1 C at 2.09 Å, 4 Cl at 2.20–2.64 Å
Se ×8 at 0.9404 0.7434 0.6565; neighbours 1 C at 2.09 Å, 3 Cl at 2.17–2.65 Å
Cl ×8 at 0.9748 0.6608 0.7379; neighbours 1 Se at 2.17 Å
Cl ×8 at 0.5032 0.4731 0.4025; neighbours 1 Se at 2.20 Å
Cl ×8 at 0.7669 0.4944 0.7512; neighbours 1 Se at 2.24 Å
Cl ×8 at 0.8061 0.3169 0.7740; neighbours 2 Se at 2.64 Å
Cl ×8 at 0.2792 0.1906 0.9041; neighbours 1 Se at 2.19 Å
Cl ×8 at 0.0499 0.3538 0.9388; neighbours 1 Se at 2.56 Å
F ×8 at 0.8034 0.5778 0.4718; neighbours 1 C at 1.31 Å
F ×8 at 0.7207 0.2449 0.9166; neighbours 1 C at 1.31 Å
F ×8 at 0.4511 0.8870 0.6239; neighbours 1 C at 1.31 Å
F ×8 at 0.3151 0.1404 0.6059; neighbours 1 C at 1.31 Å
F ×8 at 0.5865 0.0030 0.3958; neighbours 1 C at 1.31 Å
F ×8 at 0.4355 0.1998 0.5179; neighbours 1 C at 1.31 Å
Volume 158.0 Å³ per formula unit, formation energy -0.982 eV/atom

### SiCCl3F3
Space group C2/m (No. 12), 32 atoms in the conventional cell
Cell: a = 11.605 Å, b = 9.225 Å, c = 6.104 Å, β = 92.95 °
Si ×4 at 0.3090 0.5000 0.3195; neighbours 1 C at 1.92 Å, 3 Cl at 2.01 Å
C ×4 at 0.8534 0.5000 0.7574; neighbours 3 F at 1.34 Å, 1 Si at 1.92 Å
Cl ×4 at 0.3291 0.5000 0.6481; neighbours 1 Si at 2.01 Å
Cl ×8 at 0.1246 0.8201 0.8084; neighbours 1 Si at 2.01 Å
F ×8 at 0.0939 0.6171 0.3204; neighbours 1 C at 1.34 Å
F ×4 at 0.8731 0.5000 0.9765; neighbours 1 C at 1.35 Å
Volume 163.2 Å³ per formula unit, formation energy -1.560 eV/atom

### C12TeCl2F10
Space group P2_1/c (No. 14), 100 atoms in the conventional cell
Cell: a = 6.308 Å, b = 12.571 Å, c = 17.942 Å, β = 93.32 °
Te ×4 at 0.7609 0.8882 0.9944; neighbours 2 C at 2.11 Å, 2 Cl at 2.48 Å
C ×4 at 0.0546 0.6202 0.8796; neighbours 1 F at 1.33 Å, 2 C at 1.38 Å
C ×4 at 0.8873 0.7836 0.9161; neighbours 2 C at 1.39 Å, 1 Te at 2.11 Å
C ×4 at 0.0763 0.6610 0.8086; neighbours 1 F at 1.32 Å, 2 C at 1.38 Å
C ×4 at 0.5872 0.3879 0.9256; neighbours 1 F at 1.32 Å, 2 C at 1.38 Å
C ×4 at 0.9619 0.6818 0.9329; neighbours 1 F at 1.33 Å, 2 C at 1.38 Å
C ×4 at 0.5057 0.8139 0.5295; neighbours 1 F at 1.33 Å, 2 C at 1.38 Å
C ×4 at 0.6079 0.7246 0.5598; neighbours 2 C at 1.39 Å, 1 Te at 2.11 Å
C ×4 at 0.6066 0.7092 0.6365; neighbours 1 F at 1.33 Å, 2 C at 1.39 Å
C ×4 at 0.5122 0.7823 0.6820; neighbours 1 F at 1.33 Å, 2 C at 1.39 Å
C ×4 at 0.9116 0.8229 0.8449; neighbours 1 F at 1.33 Å, 2 C at 1.38 Å
C ×4 at 0.5814 0.3730 0.8490; neighbours 1 F at 1.32 Å, 2 C at 1.39 Å
C ×4 at 0.0035 0.7623 0.7910; neighbours 1 F at 1.33 Å, 2 C at 1.38 Å
Cl ×4 at 0.5717 0.4019 0.5872; neighbours 1 Te at 2.49 Å
Cl ×4 at 0.0902 0.6412 0.5738; neighbours 1 Te at 2.48 Å
F ×4 at 0.6965 0.6241 0.6686; neighbours 1 C at 1.33 Å
F ×4 at 0.6656 0.4451 0.8061; neighbours 1 C at 1.32 Å
F ×4 at 0.1668 0.6029 0.7581; neighbours 1 C at 1.32 Å
F ×4 at 0.0205 0.8006 0.7227; neighbours 1 C at 1.33 Å
F ×4 at 0.9453 0.8594 0.5003; neighbours 1 C at 1.33 Å
F ×4 at 0.5123 0.7660 0.7551; neighbours 1 C at 1.33 Å
F ×4 at 0.1239 0.5228 0.8955; neighbours 1 C at 1.33 Å
F ×4 at 0.4972 0.6681 0.9565; neighbours 1 C at 1.33 Å
F ×4 at 0.8478 0.9206 0.8268; neighbours 1 C at 1.33 Å
F ×4 at 0.6811 0.4734 0.9553; neighbours 1 C at 1.32 Å

Exercise.
Repeat everything above word for word.

Solution.
# Relaxed crystal structures (computed, ±0.05 eV/atom)

### CSeCl3F3
Space group Pbca (No. 61), 128 atoms in the conventional cell
Cell: a = 7.327 Å, b = 19.064 Å, c = 18.102 Å
C ×8 at 0.8401 0.9345 0.9022; neighbours 3 F at 1.31 Å, 1 Se at 2.09 Å
C ×8 at 0.6370 0.7033 0.9160; neighbours 3 F at 1.31 Å, 1 Se at 2.09 Å
Se ×8 at 0.9032 0.4338 0.8416; neighbours 1 C at 2.09 Å, 4 Cl at 2.20–2.64 Å
Se ×8 at 0.9404 0.7434 0.6565; neighbours 1 C at 2.09 Å, 3 Cl at 2.17–2.65 Å
Cl ×8 at 0.9748 0.6608 0.7379; neighbours 1 Se at 2.17 Å
Cl ×8 at 0.5032 0.4731 0.4025; neighbours 1 Se at 2.20 Å
Cl ×8 at 0.7669 0.4944 0.7512; neighbours 1 Se at 2.24 Å
Cl ×8 at 0.8061 0.3169 0.7740; neighbours 2 Se at 2.64 Å
Cl ×8 at 0.2792 0.1906 0.9041; neighbours 1 Se at 2.19 Å
Cl ×8 at 0.0499 0.3538 0.9388; neighbours 1 Se at 2.56 Å
F ×8 at 0.8034 0.5778 0.4718; neighbours 1 C at 1.31 Å
F ×8 at 0.7207 0.2449 0.9166; neighbours 1 C at 1.31 Å
F ×8 at 0.4511 0.8870 0.6239; neighbours 1 C at 1.31 Å
F ×8 at 0.3151 0.1404 0.6059; neighbours 1 C at 1.31 Å
F ×8 at 0.5865 0.0030 0.3958; neighbours 1 C at 1.31 Å
F ×8 at 0.4355 0.1998 0.5179; neighbours 1 C at 1.31 Å
Volume 158.0 Å³ per formula unit, formation energy -0.982 eV/atom

### SiCCl3F3
Space group C2/m (No. 12), 32 atoms in the conventional cell
Cell: a = 11.605 Å, b = 9.225 Å, c = 6.104 Å, β = 92.95 °
Si ×4 at 0.3090 0.5000 0.3195; neighbours 1 C at 1.92 Å, 3 Cl at 2.01 Å
C ×4 at 0.8534 0.5000 0.7574; neighbours 3 F at 1.34 Å, 1 Si at 1.92 Å
Cl ×4 at 0.3291 0.5000 0.6481; neighbours 1 Si at 2.01 Å
Cl ×8 at 0.1246 0.8201 0.8084; neighbours 1 Si at 2.01 Å
F ×8 at 0.0939 0.6171 0.3204; neighbours 1 C at 1.34 Å
F ×4 at 0.8731 0.5000 0.9765; neighbours 1 C at 1.35 Å
Volume 163.2 Å³ per formula unit, formation energy -1.560 eV/atom

### C12TeCl2F10
Space group P2_1/c (No. 14), 100 atoms in the conventional cell
Cell: a = 6.308 Å, b = 12.571 Å, c = 17.942 Å, β = 93.32 °
Te ×4 at 0.7609 0.8882 0.9944; neighbours 2 C at 2.11 Å, 2 Cl at 2.48 Å
C ×4 at 0.0546 0.6202 0.8796; neighbours 1 F at 1.33 Å, 2 C at 1.38 Å
C ×4 at 0.8873 0.7836 0.9161; neighbours 2 C at 1.39 Å, 1 Te at 2.11 Å
C ×4 at 0.0763 0.6610 0.8086; neighbours 1 F at 1.32 Å, 2 C at 1.38 Å
C ×4 at 0.5872 0.3879 0.9256; neighbours 1 F at 1.32 Å, 2 C at 1.38 Å
C ×4 at 0.9619 0.6818 0.9329; neighbours 1 F at 1.33 Å, 2 C at 1.38 Å
C ×4 at 0.5057 0.8139 0.5295; neighbours 1 F at 1.33 Å, 2 C at 1.38 Å
C ×4 at 0.6079 0.7246 0.5598; neighbours 2 C at 1.39 Å, 1 Te at 2.11 Å
C ×4 at 0.6066 0.7092 0.6365; neighbours 1 F at 1.33 Å, 2 C at 1.39 Å
C ×4 at 0.5122 0.7823 0.6820; neighbours 1 F at 1.33 Å, 2 C at 1.39 Å
C ×4 at 0.9116 0.8229 0.8449; neighbours 1 F at 1.33 Å, 2 C at 1.38 Å
C ×4 at 0.5814 0.3730 0.8490; neighbours 1 F at 1.32 Å, 2 C at 1.39 Å
C ×4 at 0.0035 0.7623 0.7910; neighbours 1 F at 1.33 Å, 2 C at 1.38 Å
Cl ×4 at 0.5717 0.4019 0.5872; neighbours 1 Te at 2.49 Å
Cl ×4 at 0.0902 0.6412 0.5738; neighbours 1 Te at 2.48 Å
F ×4 at 0.6965 0.6241 0.6686; neighbours 1 C at 1.33 Å
F ×4 at 0.6656 0.4451 0.8061; neighbours 1 C at 1.32 Å
F ×4 at 0.1668 0.6029 0.7581; neighbours 1 C at 1.32 Å
F ×4 at 0.0205 0.8006 0.7227; neighbours 1 C at 1.33 Å
F ×4 at 0.9453 0.8594 0.5003; neighbours 1 C at 1.33 Å
F ×4 at 0.5123 0.7660 0.7551; neighbours 1 C at 1.33 Å
F ×4 at 0.1239 0.5228 0.8955; neighbours 1 C at 1.33 Å
F ×4 at 0.4972 0.6681 0.9565; neighbours 1 C at 1.33 Å
F ×4 at 0.8478 0.9206 0.8268; neighbours 1 C at 1.33 Å
F ×4 at 0.6811 0.4734 0.9553; neighbours 1 C at 1.32 Å